Jealous Guy- John Lennon
It's probably a good thing that these little moments of self pity become fewer and far between. It seems that these little verbal idiosyncrises are directly attributable to hormones sometimes, and thus making me embarrassed, but at the same time, reluctant to delete them, because they seem like purer forms of expression because of the fact, despite the fact that they translate to a lotta garbage most of the time- occasionally there are gems though, lol.
/*
# Lowest-energy products of mixtures of solids, 0 K (computed, from a machine-learned potential)

3 GeO2 + 4 Gd = 3 Ge + 2 Gd2O3   −20.09 ± 0.3 eV
InI3 + Pr = In + PrI3   −3.85 ± 0.1 eV
PtO2 + Au2O3: no products of lower energy found

ZrTe2 + 2 Ca = Zr + 2 CaTe   -104 ± 4 kcal/mol
YCl3 + CaCl2: no products of lower energy found
CdSe + Os: no products of lower energy found

ErI3 + MgI2: no products of lower energy found
CoBr2 + 2 CsBr ⟶ Cs2CoBr4   -38 ± 5 kJ/mol
*/
(end of the data)
I really wanted to talk about the term Godzilla though. I have decided that my aunt has the gift of duality in her character, and when I say duality, I mean that she is Grace Kelly with the temperment of Godzilla (read: breathing fire and toppling anything in it's path, leaving a wake of complete destruction and horrified people). As far as Grace Kelly goes though, she is a very attractive woman (mostly owing to the fact that she's never had kids), and she is one of the classiest, dignified and graceful people I can say I'm related to- but when her wrath is invoked, it is best to run for cover. She does have a few things going for her that the Harlot does not though. Firstly- I'm not afraid to stand up for myself (eg: yell right back at her), and secondly- she is willing to admit when she's made a mistake, and she will apologise. In the manner of our dynamic, I would say that she's more my sister than my biological aunt. We have the same issues, though they are more ironic for her than me. This doesn't prevent me from saying that I don't want to be like her when I'm older though. Maybe I want some of her qualities to rub off on me, but there are some that I'm terrified of catching inadvertantly by having her as the only other real female role model around me constantly. Thankfully, my brother and mr. Smith have vowed to keep me in check should I start trodding on the fragile infrastructures of humanity. (that doesn't really make sense, does it, but it does sound I'll leave the phrase, all arty and unthought out.)
What follows is calculated results that someone left in the page.
# Crystal structures (calculated, ±1.2 kcal/mol per atom)

LiZnAsO4
Space group R3 (No. 146), 126 atoms in the conventional cell
Cell: a = 14.005 Å, c = 9.345 Å
Li ×9 at 0.1431 0.4591 0.5249; neighbours 4 O at 1.91–1.94 Å
Li ×9 at 0.7869 0.9778 0.3592; neighbours 4 O at 1.91–1.97 Å
Zn ×9 at 0.8070 0.7864 0.5270; neighbours 4 O at 1.93–1.97 Å
Zn ×9 at 0.4553 0.3137 0.3613; neighbours 4 O at 1.94–1.96 Å
As ×9 at 0.0161 0.8034 0.6920; neighbours 4 O at 1.68 Å
As ×9 at 0.4695 0.1192 0.5251; neighbours 4 O at 1.68 Å
O ×9 at 0.8890 0.7874 0.6942; neighbours 1 As at 1.68 Å, 1 Li at 1.91 Å, 1 Zn at 1.93 Å
O ×9 at 0.2536 0.7938 0.7095; neighbours 1 As at 1.68 Å, 1 Li at 1.94 Å, 1 Zn at 1.96 Å
O ×9 at 0.7718 0.2212 0.5274; neighbours 1 As at 1.69 Å, 1 Li at 1.91 Å, 1 Zn at 1.94 Å
O ×9 at 0.3340 0.3434 0.3562; neighbours 1 As at 1.68 Å, 1 Li at 1.92 Å, 1 Zn at 1.94 Å
O ×9 at 0.1263 0.2093 0.5445; neighbours 1 As at 1.68 Å, 1 Li at 1.94 Å, 1 Zn at 1.96 Å
O ×9 at 0.1284 0.2103 0.8413; neighbours 1 As at 1.68 Å, 1 Li at 1.92 Å, 1 Zn at 1.95 Å
O ×9 at 0.3448 0.0053 0.5251; neighbours 1 As at 1.68 Å, 1 Li at 1.91 Å, 1 Zn at 1.95 Å
O ×9 at 0.2109 0.0842 0.3396; neighbours 1 As at 1.69 Å, 1 Li at 1.97 Å, 1 Zn at 1.97 Å
Volume 88.2 Å³ per formula unit, formation energy -311 kcal/mol
Same arrangement of atoms: LiZnVO4, LiMnPO4, LiCuPO4, LiAlVO4

Dy2HgIn
Space group Fm-3m (No. 225), 16 atoms in the conventional cell
Cell: a = 7.384 Å
Dy ×8 at 0.2500 0.2500 0.7500; neighbours 4 Hg at 3.20 Å, 4 In at 3.20 Å, 6 Dy at 3.69 Å
In ×4 at 0.5000 0.0000 0.5000; neighbours 8 Dy at 3.20 Å
Hg ×4 at 0.0000 0.0000 0.5000; neighbours 8 Dy at 3.20 Å
Volume 100.7 Å³ per formula unit, formation energy -57 kcal/mol
Same arrangement of atoms: Tm2RuZn, MgLa2Tl, Ce2ZnHg, LiMg2Ni

Ba2TbZrO6
Space group Pn-3 (No. 201), 40 atoms in the conventional cell, origin choice 2
Cell: a = 8.466 Å
Ba ×2 at 0.2500 0.2500 0.2500; neighbours 12 O at 2.99 Å
Ba ×6 at 0.7500 0.7500 0.2500; neighbours 12 O at 2.90–3.08 Å
Tb ×4 at 0.5000 0.5000 0.5000; neighbours 6 O at 2.15 Å
Zr ×4 at 0.0000 0.0000 0.0000; neighbours 6 O at 2.09 Å
O ×24 at 0.9927 0.0075 0.2467; neighbours 1 Zr at 2.09 Å, 1 Tb at 2.15 Å, 4 Ba at 2.90–3.08 Å
Volume 151.7 Å³ per formula unit, formation energy -808 kcal/mol
Same arrangement of atoms: Ba2PrZrO6, Ba2PrWO6, Ba2SmWO6, Ba2CeZrO6
On to other things than my dsyfunctional growing as a person...
Sailing was amazing yesterday. The wind we had yesterday was the wind that we should have had for the whole summer, even if the temperature was not so agreeable. I maintained the helm for the entirety of the trip too, which was nice. Cold, but in GG Kate's sweater and a watchman cap, I was able to keep warm, though my vision consisted of a slit between sweater and cap. The wind was sporadically between 8-10 knots, which isn't a hell of a lot, but still enough to bring on a tinge of exhilaration as well as rosy cheeks under the fall light. It was really a beautiful day, the boat was well tuned, and the - I just can't explain an amazing sailing day anymore. I'm starting to realize though that what makes a good sailing day great, is not actually the sailing; it's the amount that you release yourself fully into the process, the amount that you are able to leave everything behind when you're out on the water just reveling in you being there, and nature surrounding you- directing you- You are at the whimsy of all elements.
Yes, this was an intentional pun in the naming of
What follows is calculated results that someone left in the text.
____________
Isostructural CeRSi2, R = Co, Rh and Ir, Cmcm (No. 63) (computed, ±0.05 eV per atom)

| compound | a (Å) | b (Å) | c (Å) | formation energy (eV per formula unit) |
| --- | --- | --- | --- | --- |
| CeCoSi2 | 4.093 | 16.375 | 4.029 | -3.23 |
| CeRhSi2 | 4.242 | 16.740 | 4.146 | -3.97 |
| CeIrSi2 | 4.247 | 16.720 | 4.175 | -3.95 |

---

Ce2SiS5 polymorphs (±7 meV/atom)

1) P2_1/c, 195.5 Å³ per formula unit, relative energy 79 meV/atom; a = 8.826 Å, b = 8.085 Å, c = 10.984 Å, β = 93.7 °
   Ce (0.475, 0.422, 0.681): 9 S at 2.78–3.72 Å
   Ce (0.234, 0.627, 0.007): 8 S at 2.85–3.17 Å
   Si (0.764, 0.805, 0.121): 4 S at 2.08–2.16 Å
   S (0.432, 0.337, 0.942): 1 Si at 2.16 Å, 5 Ce at 2.97–3.72 Å
   S (0.057, 0.141, 0.392): 1 Si at 2.08 Å, 2 Ce at 2.86–2.91 Å
   S (0.278, 0.364, 0.198): 1 Si at 2.10 Å, 3 Ce at 2.91–3.02 Å
   S (0.255, 0.984, 0.989): 1 Si at 2.09 Å, 3 Ce at 2.87–3.16 Å
   S (0.299, 0.690, 0.761): 4 Ce at 2.78–3.17 Å

2) P2_1/c, 178.5 Å³ per formula unit, relative energy 0 meV/atom; a = 7.504 Å, b = 12.487 Å, c = 7.773 Å, β = 101.5 °
   Ce (0.837, 0.834, 0.365): 9 S at 2.86–3.31 Å
   Ce (0.240, 0.905, 0.044): 8 S at 2.80–3.08 Å
   Si (0.670, 0.116, 0.406): 4 S at 2.10–2.15 Å
   S (0.127, 0.703, 0.195): 1 Si at 2.15 Å, 4 Ce at 2.97–3.21 Å
   S (0.173, 0.972, 0.385): 1 Si at 2.12 Å, 3 Ce at 2.92–3.12 Å
   S (0.422, 0.498, 0.282): 1 Si at 2.10 Å, 3 Ce at 2.88–2.93 Å
   S (0.140, 0.379, 0.500): 4 Ce at 2.80–2.93 Å
   S (0.526, 0.728, 0.049): 1 Si at 2.10 Å, 3 Ce at 3.06–3.31 Å

---

Isostructural CeGSi3, G = Co, Rh and Ir, I4mm (No. 107) (±5 kJ/mol per atom)

| compound | a (Å) | c (Å) | volume per formula unit (Å³) | G–Si distance (Å) | formation energy (kJ/mol) |
| --- | --- | --- | --- | --- | --- |
| CeCoSi3 | 4.116 | 9.550 | 80.9 | 2.25 | -338 |
| CeRhSi3 | 4.220 | 9.745 | 86.8 | 2.35 | -415 |
| CeIrSi3 | 4.234 | 9.762 | 87.5 | 2.35 | -418 |

-----

# Crystal structures (computed, ±3 kJ/mol per atom)

Sb4Cl2O5
Space group P2_1/c (No. 14), 22 atoms in the conventional cell
Cell: a = 6.183 Å, b = 5.100 Å, c = 13.448 Å, β = 97.78 °
Sb ×4 at 0.7055 0.1168 0.7992; neighbours 3 O at 1.97–2.05 Å, 1 Cl at 2.88 Å
Sb ×4 at 0.3105 0.2220 0.9493; neighbours 4 O at 1.91–2.42 Å
Cl ×4 at 0.0093 0.2042 0.6150; neighbours 1 Sb at 2.88 Å
O ×4 at 0.4296 0.0058 0.0816; neighbours 3 Sb at 2.01–2.14 Å
O ×4 at 0.4250 0.3361 0.7897; neighbours 3 Sb at 1.97–2.42 Å
O ×2 at 0.5000 0.0000 0.5000; neighbours 2 Sb at 1.91 Å
Volume 210.1 Å³ per formula unit, formation energy -1490 kJ/mol

SbClO
Space group P2_1/c (No. 14), 36 atoms in the conventional cell
Cell: a = 7.871 Å, b = 10.735 Å, c = 9.476 Å, β = 103.84 °
Sb ×4 at 0.7203 0.0224 0.0757; neighbours 4 O at 1.96–2.25 Å
Sb ×4 at 0.9232 0.2443 0.4107; neighbours 2 O at 1.97–2.02 Å, 2 Cl at 2.39–2.89 Å
Sb ×4 at 0.4840 0.1729 0.2717; neighbours 2 O at 2.00 Å, 1 Cl at 2.40 Å
Cl ×4 at 0.8886 0.4027 0.0909; neighbours 1 Sb at 2.39 Å
Cl ×4 at 0.4070 0.3587 0.1307; neighbours 1 Sb at 2.40 Å
Cl ×4 at 0.1050 0.1092 0.1566; neighbours 1 Sb at 2.89 Å
O ×4 at 0.4733 0.0684 0.0949; neighbours 3 Sb at 2.00–2.17 Å
O ×4 at 0.7345 0.1588 0.2588; neighbours 3 Sb at 2.01–2.25 Å
O ×4 at 0.7205 0.3395 0.4412; neighbours 2 Sb at 1.96–1.97 Å
Volume 64.8 Å³ per formula unit, formation energy -381 kJ/mol

Sb8Cl2O11
Space group P1 (No. 1), 42 atoms in the conventional cell
Cell: a = 6.801 Å, b = 7.210 Å, c = 18.531 Å, α = 82.28 °, β = 85.06 °, γ = 85.90 °
Sb ×1 at 0.8781 0.0293 0.5831; neighbours 2 O at 1.92–1.94 Å, 1 Cl at 2.40 Å
____________
Whimsy, though the boat that we sail now is but the successor of the boat that my grandfather built entirely by hand. It still slays me that he sold that boat for the Tanzer 26, but as I understand it, the buyer offered a ridiculously high price for it, and when you have four daughters in their forties that are financially dependent on you, it's hard to turn down that kind of thing.